Kirsten V. Smith on The Brain: A Secret History
The article is interrupted here by calculated results:
# Mixtures of solids and their lowest-energy products at 0 K (computed, machine-learned potential)

3 PbCl4 + 4 Dy → 3 Pb + 4 DyCl3   -31.22 ± 0.4 eV
Ta2O5 + MnO → MnTa2O6   -0.74 ± 0.15 eV

---

3 PbCl2 + 2 Pm = 3 Pb + 2 PmCl3   -8.96 ± 0.2 eV
LaI3 + HfI4: no products of lower energy found
BI3 + 3 Li = B + 3 LiI   -8.05 ± 0.14 eV
AsCl5 + GeCl4: no products of lower energy found
Ho2O3 + K2O = 2 KHoO2   -1.42 ± 0.13 eV
3 Np2Se5 + 10 Er = Np + 10 ErSe + 5 NpSe   -26.82 ± 1.2 eV

---

# PbHClO polymorphs (±0.6 kcal/mol)

a) C2/m, 68.0 Å³ per formula unit, energy above the lowest 0.0 kcal/mol
   H: 1 O at 0.97 Å
   Pb: 3 O at 2.38–2.41 Å, 5 Cl at 2.97–3.40 Å
   Cl: 5 Pb at 2.97–3.40 Å
   O: 1 H at 0.97 Å, 3 Pb at 2.38–2.41 Å
b) Pnma, 67.5 Å³ per formula unit, energy above the lowest 0.0 kcal/mol
   H: 1 O at 0.97 Å
   Pb: 3 O at 2.39–2.41 Å, 5 Cl at 3.00–3.31 Å
   Cl: 5 Pb at 3.00–3.31 Å
   O: 1 H at 0.97 Å, 3 Pb at 2.39–2.41 Å

---

# Mixtures of solids and their lowest-energy products at 0 K

3 PbCl4 + 2 Ru = 3 PbCl2 + 2 RuCl3   -5.71 ± 0.3 eV
RhF3 + Pt: no products of lower energy found
KI + GaI3 = KGaI4   -0.31 ± 0.04 eV
HoI3 + SbI3: no products of lower energy found
4 Eu2S3 + 2 PdS2 = Eu3S4 + 5 EuS2 + 2 PdS   -0.53 ± 0.6 eV
PI3 + AsI3: no products of lower energy found

---

# Pb3Cl4O2F polymorphs (±6 kJ/mol)

a) P2_1/c, 219.1 Å³ per formula unit, relative energy 60.7 kJ/mol
   Pb: 1 to 2 F at 2.50–2.57 Å, 5 to 6 Cl at 2.79–3.17 Å, 1 to 3 O at 2.27–3.06 Å
   Cl: 4 Pb at 2.79–3.17 Å
   O: 2 to 3 Pb at 2.27–3.06 Å
   F: 4 Pb at 2.50–2.57 Å
b) P1, 226.5 Å³ per formula unit, relative energy 0.0 kJ/mol
   Pb: 1 to 2 F at 2.33–2.80 Å, 3 to 6 Cl at 2.52–3.48 Å, 0 to 3 O at 2.07–3.06 Å
   Cl: 3 to 4 Pb at 2.52–3.48 Å
   O: 1 to 3 Pb at 2.07–3.06 Å
   F: 4 Pb at 2.33–2.80 Å

---

# Na3Pb2S3ClO12 polymorphs (±3 kcal/mol)

a) P2_1/m, 290.2 Å³ per formula unit, relative energy 1.5 kcal/mol; a = 9.703 Å, b = 7.005 Å, c = 9.811 Å, β = 119.5 °
   Na: 5 to 9 O at 2.28–2.95 Å, 0 to 2 Cl at 3.04 Å
   Pb: 5 to 6 O at 2.41–2.94 Å, 2 Cl at 2.98–3.05 Å
   S: 4 O at 1.46–1.49 Å
   Cl: 4 Pb at 2.98–3.05 Å, 2 Na at 3.04 Å
   O: 1 S at 1.46–1.49 Å, 1 to 3 Na at 2.28–2.95 Å, 0 to 2 Pb at 2.41–2.94 Å

b) P2_1, 286.2 Å³ per formula unit, relative energy 0.0 kcal/mol; a = 9.672 Å, b = 7.029 Å, c = 16.839 Å, β = 90.4 °
   Na: 5 to 9 O at 2.27–3.04 Å, 0 to 2 Cl at 2.75–3.12 Å
   Pb: 6 to 7 O at 2.43–3.08 Å, 2 Cl at 2.92–3.10 Å
   S: 4 O at 1.46–1.50 Å
   Cl: 4 Pb at 2.92–3.10 Å, 1 to 2 Na at 2.75–3.12 Å
   O: 1 S at 1.46–1.50 Å, 0 to 3 Na at 2.27–3.04 Å, 0 to 2 Pb at 2.43–3.08 Å

---

# Mixtures of solids and their lowest-energy products at 0 K

PbCl2 + SbCl5: no products of lower energy found
La2Te3 + Nd2Te3: no products of lower energy found

---

PbCl2 + CrCl3: no products of lower energy found
TcF4 + Zr → Tc + ZrF4   -9.72 ± 0.12 eV
3 MnO + 2 Lu → 3 Mn + Lu2O3   -7.62 ± 0.16 eV
Sc2Se3 + Na2Se: no products of lower energy found


Polymorphs of BaGa2Ge2O8 (computed, ±2 kcal/mol)

A) C2/c, 202.6 Å³ per formula unit, relative energy 5.0 kcal/mol; a = 13.756 Å, b = 13.510 Å, c = 8.884 Å, β = 101.0 °
   Ba: 9 O at 2.60–3.22 Å
   Ga: 4 O at 1.80–1.84 Å
   Ge: 4 O at 1.72–1.75 Å
   O: 1 Ge at 1.72–1.75 Å, 1 Ga at 1.80–1.84 Å, 1 to 2 Ba at 2.60–3.22 Å

B) P2_1/c, 201.9 Å³ per formula unit, relative energy 0.0 kcal/mol; a = 8.746 Å, b = 9.901 Å, c = 9.327 Å, β = 90.4 °
   Ba: 9 O at 2.72–3.52 Å
   Ga: 4 O at 1.81–1.85 Å
   Ge: 4 O at 1.73–1.75 Å
11 March 2011
The History and future of mind control
The December edition of The Psychologist celebrated 150 years of experimental psychology and was devoted to the pioneers that first investigated the mind–body connection. On 6 January BBC4 hosted the first in a series of three programmes dedicated to the darker side of experimental psychology.
The Brain: A Secret History, presented by Dr Michael Mosely, probed the ways in which scientists have endeavoured to manipulate thoughts and behaviours. It was only a matter of minutes before the shocking extent to which early pioneers had gone to advance science was illustrated. I am sure that most of us are aware of Ivan Pavlov and his canine experiments that were the basis for classical conditioning and learning theory – pair the sound and the food and eventually the dog will salivate to the sound alone. Less well known is the salivary fistulas implanted into the cheeks of children to demonstrate the same conditioned response seen in dogs. The footage of a young boy with a metal pipe attached to a glass test tube, collecting saliva, protruding from his face prompted a gasp of horror and a quick rallying of my house-mates to see if any of them had heard of such experiments... Nope, no mention of this in A-level psychology.
A subsequent PsycINFO search followed by a Google search resulted in no reference to Pavlov's children, either by him in his early work or by others in their dissemination of his findings. Given the vilification of Watson and Rayner (1920) for their infamous 'Little Albert' experiment I was surprised that Pavlov's ethical misdemeanours have gone largely unnoticed.
Not short on shock factor, the programme then introduced the viewer to the work of Dr William Sargant, a British psychiatrist, whose clinical work was based on Pavlov's early experiments. The rationale was fairly simple. By forcing the human brain into a state of 'break-down' all conditioned responses, behaviours, and thoughts would be subsequently lost therefore allowing 'disturbed' individuals to form new 'healthy' brain connections.
Sargant used a combination of drug-induced comas (sometimes lasting as long as three months), copious amounts of medication, and electric shock therapy to break these pre-existing neural connections and 'wipe the slate clean'. Treatments were often administered without the patients' knowledge or consent, and Sargant described the protocol of administering other treatments while the patients slept as 'an exciting beginning in psychiatry' by which a patients' resistance and refusal could be bypassed.
These uncomfortable segments of scientific history were thankfully balanced out by showcasing some current innovative research investigating manipulation of the mind. Professor David Nutt presented his work looking at the neurological effects and clinical implications of the active ingredient for magic mushrooms – psilocybin.
I spoke to Professor Nutt and he described how, contrary to what had been expected, psilocybin actually dampened down neural activity in the brain and particularly the thalamus, the posterior cingulate cortex, and the anterior cingulate cortex (ACC). These three regions of the brain are key structures in a brain system known as the default mode network (DMN). The DMN displays increased activation when there is no sensory interruption from the outside world. Increased DMN activity can be seen when we are daydreaming, remembering an event from the past or planning an event in the future, and is thought to underpin our sense of self.
The posterior cingulate cortex is thought to be responsible for coordinating input from different sensations and awareness of the body. A common experience resulting from psilocybin is a disconnect between the sense of self and the body. Professor Nutt hypothesised that these psychedelic and pleasurable effects may be a result of a dampening down of DMN.
This work is now being linked to clinical populations as a way of understanding thought patterns in depression. Common clinical observations in depression include a 'rigidity in thinking' or a 'stuck mindset'. Professor Nutt conceptualises this 'treadmill of negative thinking' as being driven by an over-activation in parts of the ACC.
Previous research has found that depressed people find it very difficult to access any positive memories. Professor Nutt and his team are testing the idea that the ACC may be a potential mediator in the emotional feedback accessed when exploring memories.
His team have demonstrated that through the use of psilocybin depressed patients experience an increase in emotional pleasure when accessing autobiographical memories.
'We thought that if we could turn down the ACC then we could allow people to access a normal emotional response and get back into the right frame of mind.'
He hypothesised that this may only need to be done a couple of times within a psychotherapy setting to demonstrate an effect.
The long-term effects of this have yet to be demonstrated, however this research may shed some light on the concept of a biological basis for a 'stuck mindset' and how this impacts on recovery.
Whilst the discipline of psychopharmacology is in its infancy more is being discovered about the utility of combining psychological models of mental health problems with advances in pharmacological understanding. Let us hope that in 50 years this process of discovery can be disseminated without prompting gasps of horror.